Editor’s Note: Don’t get “Pebbled Out.” It’s been a long, hard fight, but the fly industry is approaching a point where we must be more cohesive and vocal than ever. And if we do so, we can win this thing…
By Scott Hed, Director, Sportsman’s Alliance for Alaska
What follows is numbers from a calculation that someone left in the text.
'''
## Conformers, calculated (gas phase, atoms numbered as in the SMILES, hydrogens last, machine-learned potential, ±0.4 kJ/mol)

### Nc1cccc(S(=O)(=O)NCO)c1

conformer: shape | relative energy (kJ/mol)
1: H14-N1-C2-C3 -159°; C5-C6-S7-O8 141°; C6-S7-N10-C11 87°; S7-N10-C11-O12 73°; N10-C11-O12-H22 -62°; hydrogen bond O12-H···O9 2.15 Å | 0.0
2: H14-N1-C2-C3 -25°; C5-C6-S7-O8 38°; C6-S7-N10-C11 -89°; S7-N10-C11-O12 -73°; N10-C11-O12-H22 63°; hydrogen bond O12-H···O9 2.15 Å | 0.1
3: H14-N1-C2-C3 27°; C5-C6-S7-O8 -35°; C6-S7-N10-C11 180°; S7-N10-C11-O12 -76°; N10-C11-O12-H22 60°; hydrogen bond O12-H···O9 2.30 Å | 13.0
4: H14-N1-C2-C3 26°; C5-C6-S7-O8 64°; C6-S7-N10-C11 123°; S7-N10-C11-O12 -74°; N10-C11-O12-H22 75°; hydrogen bond O12-H···O8 2.25 Å | 14.5

### COC(=O)c1ccc2ccc(OC)cc2n1

1: C1-O2-C3-O4 0°; O2-C3-C5-C6 -180°; C10-C11-O12-C13 180° | 0.0
2: C1-O2-C3-O4 1°; O2-C3-C5-C6 1°; C10-C11-O12-C13 179° | 5.5
3: C1-O2-C3-O4 0°; O2-C3-C5-C6 -180°; C10-C11-O12-C13 0° | 10.0

### CC(=O)[C@@H](C#N)CB(O)O

1: C1-C2-C4-C5 43°; C2-C4-C7-B8 60°; C4-C7-B8-O9 -146°; C7-B8-O9-H17 9°; C7-B8-O10-H18 179° | 0.0
2: C1-C2-C4-C5 41°; C2-C4-C7-B8 166°; C4-C7-B8-O9 -25°; C7-B8-O9-H17 -179°; C7-B8-O10-H18 -3° | 7.4
3: C1-C2-C4-C5 -25°; C2-C4-C7-B8 169°; C4-C7-B8-O9 -22°; C7-B8-O9-H17 -179°; C7-B8-O10-H18 -4° | 11.0
4: C1-C2-C4-C5 23°; C2-C4-C7-B8 -62°; C4-C7-B8-O9 -176°; C7-B8-O9-H17 -179°; C7-B8-O10-H18 -180° | 15.3

### C=CC/C=C(/CC=C)C1CC1

1: C1-C2-C3-C4 10°; C2-C3-C4-C5 -110°; C4-C5-C6-C7 114°; C5-C6-C7-C8 115°; C4-C5-C9-C10 117° | 0.0
2: C1-C2-C3-C4 117°; C2-C3-C4-C5 115°; C4-C5-C6-C7 -113°; C5-C6-C7-C8 -115°; C4-C5-C9-C10 -122° | 2.4
3: C1-C2-C3-C4 126°; C2-C3-C4-C5 -115°; C4-C5-C6-C7 115°; C5-C6-C7-C8 115°; C4-C5-C9-C10 50° | 2.6
4: C1-C2-C3-C4 116°; C2-C3-C4-C5 119°; C4-C5-C6-C7 113°; C5-C6-C7-C8 115°; C4-C5-C9-C10 52° | 3.2
5: C1-C2-C3-C4 -9°; C2-C3-C4-C5 113°; C4-C5-C6-C7 115°; C5-C6-C7-C8 115°; C4-C5-C9-C10 128° | 4.0

### C=CC/C=C(\CC=C)C1CC1

1: C1-C2-C3-C4 -9°; C2-C3-C4-C5 103°; C4-C5-C6-C7 103°; C5-C6-C7-C8 113°; C4-C5-C9-C10 24° | 0.0
2: C1-C2-C3-C4 9°; C2-C3-C4-C5 -107°; C4-C5-C6-C7 83°; C5-C6-C7-C8 117°; C4-C5-C9-C10 -96° | 0.9
3: C1-C2-C3-C4 116°; C2-C3-C4-C5 118°; C4-C5-C6-C7 104°; C5-C6-C7-C8 115°; C4-C5-C9-C10 28° | 0.9
4: C1-C2-C3-C4 116°; C2-C3-C4-C5 109°; C4-C5-C6-C7 -86°; C5-C6-C7-C8 121°; C4-C5-C9-C10 93° | 1.4
5: C1-C2-C3-C4 -124°; C2-C3-C4-C5 105°; C4-C5-C6-C7 93°; C5-C6-C7-C8 -10°; C4-C5-C9-C10 97° | 1.6

### COC(CC(N)=O)OC

1: C1-O2-C3-C4 -172°; O2-C3-C4-C5 75°; C3-C4-C5-N6 -46°; C4-C5-N6-H16 -177°; O2-C3-O8-C9 65°; hydrogen bond N6-H···O2 2.09 Å | 0.0
2: C1-O2-C3-C4 -171°; O2-C3-C4-C5 175°; C3-C4-C5-N6 24°; C4-C5-N6-H16 178°; O2-C3-O8-C9 60°; hydrogen bond N6-H···O8 2.03 Å | 0.6
3: C1-O2-C3-C4 67°; O2-C3-C4-C5 44°; C3-C4-C5-N6 61°; C4-C5-N6-H16 -20°; O2-C3-O8-C9 64°; hydrogen bond N6-H···O8 2.14 Å | 1.7
4: C1-O2-C3-C4 171°; O2-C3-C4-C5 53°; C3-C4-C5-N6 46°; C4-C5-N6-H16 -172°; O2-C3-O8-C9 158°; hydrogen bond N6-H···O8 2.06 Å | 5.8
'''
The text goes on here.
While the debate over the proposed Pebble Mine in southwest Alaska’s famed Bristol Bay region has seemingly been around forever, it is reaching a critical stage in late 2013. While “forever” may be an exaggeration, the discussion has been around for eight years, and during that time, the fly-fishing industry has been on the front lines of what many view as the top-tier freshwater fisheries conservation battle of our day.
Those associated with fly fishing have engaged in many ways. Individual anglers have commented to the U.S. Environmental Protection Agency, written letters to and met with their members of Congress, slapped the ubiquitous No Pebble Mine decals on their rides, and more. Trade associations and the companies that supply our gear have donated cash and product to support the efforts of those working day in and day out to ensure Pebble never comes to fruition. Magazines and web sites have donated space to run public service advertisements. Fly shops and film tours hand out educational materials in their stores and at their events. TU and FFF chapters have shared information with their members who’ve become further engaged. It’s been a real team effort.
And it’s paying off. In early 2013, the EPA released the second draft of its Bristol Bay Watershed Assessment. If you want to read the minutiae in the report, you can find it on the EPA’s official web site for Bristol Bay (http://www2.epa.gov/bristolbay). The bottom line still boils down to the fact that construction of a large mine in the headwaters of the planet’s most productive wild salmon fishery will have serious impacts to the waters that support the fishery. It’s what nearly 1,000 sport fishing and hunting groups and businesses have been saying all along: Large-scale mining is simply not appropriate in this location. This isn’t “all mining is bad,” but it is “mining in Bristol Bay is BAD.”
EPA received nearly 900,000 public comments on its revised study, and the majority of total comments submitted, as well as the majority of comments from Alaskans and the overwhelming majority of comments from Bristol Bay residents sided with EPA taking action to protect Bristol Bay. EPA is expected to release the Final Bristol Bay Watershed Assessment before the end of 2013, after it considers the public comments as well as input from a second round of peer review from a panel of independent scientific experts.
At that point, the angling community will need to join with Alaska Natives, sport hunters, commercial fishermen, jewelers, chefs, restaurants, and the general public to call on President Obama to take a bold action to protect the world’s most prolific wild salmon fishery. To sit on the sidelines of this battle is unacceptable. This fight will one day be viewed as one of the signature victories in fisheries conservation history. But only if we keep up relentless pressure. You’ve helped the campaign get this far, now let’s finish this thing!
Pasted in at this point: a data listing
**Bond lengths and angles, calculated (gas phase, atoms numbered as in the SMILES, hydrogens last)**

O[C@H](S)c1cccs1

bond	length (Å)
O1-C2	1.408
C2-S3	1.828
C2-C4	1.490
C4:C5	1.366
C5:C6	1.421
C6:C7	1.366
C7:S8	1.712
S8:C4	1.718

angle	value (degrees)
O1-C2-S3	111.9
O1-C2-C4	108.2
S3-C2-C4	112.8
C2-C4-C5	127.8
C2-C4-S8	120.6
C5-C4-S8	111.5
C4-C5-C6	112.6
C5-C6-C7	112.2
C6-C7-S8	112.0
C7-S8-C4	91.7

O=C(Nc1ncc[nH]1)c1ccc(/C=N/O)c2nnncc12

bond	length (Å)
O1=C2	1.224
C2-N3	1.359
N3-C4	1.390
C4:N5	1.307
N5:C6	1.380
C6:C7	1.365
C7:N8	1.380
C2-C9	1.492
C9:C10	1.379
C10:C11	1.405
C11:C12	1.380
C12-C13	1.464
C13=N14	1.279
N14-O15	1.388
C12:C16	1.423
C16:N17	1.371
N17:N18	1.284
N18:N19	1.367
N19:C20	1.309
C20:C21	1.416
N8:C4	1.349
C21:C9	1.419
C21:C16	1.401

angle	value (degrees)
O1-C2-N3	122.7
O1-C2-C9	122.4
N3-C2-C9	114.9
C2-N3-C4	125.1
N3-C4-N5	122.8
N3-C4-N8	123.7
N5-C4-N8	113.6
C4-N5-C6	104.1
N5-C6-C7	110.7
C6-C7-N8	105.5
C7-N8-C4	106.1
C2-C9-C10	121.1
C2-C9-C21	120.5
C10-C9-C21	118.3

C=C[C@H](O/C=C/CN)N(C)C

bond	length (Å)
C1=C2	1.330
C2-C3	1.502
C3-O4	1.439
O4-C5	1.358
C5=C6	1.332
C6-C7	1.498
C7-N8	1.466
C3-N9	1.427
N9-C10	1.454
N9-C11	1.456

angle	value (degrees)
C1-C2-C3	124.6
C2-C3-O4	111.2
C2-C3-N9	111.7
O4-C3-N9	110.5
C3-O4-C5	115.2
O4-C5-C6	122.7
C5-C6-C7	122.1
C6-C7-N8	115.1
C3-N9-C10	112.2
C3-N9-C11	114.1
C10-N9-C11	110.9

C=C[C@H](O/C=C\CN)N(C)C

bond	length (Å)
C1=C2	1.330
C2-C3	1.502
C3-O4	1.438
O4-C5	1.361
C5=C6	1.333
C6-C7	1.493
C7-N8	1.467
C3-N9	1.428
N9-C10	1.454
N9-C11	1.456

angle	value (degrees)
C1-C2-C3	124.5
C2-C3-O4	111.0
C2-C3-N9	111.7
O4-C3-N9	110.7
C3-O4-C5	115.4
O4-C5-C6	122.6
C5-C6-C7	124.7
C6-C7-N8	109.5
C3-N9-C10	112.1
C3-N9-C11	113.9
C10-N9-C11	111.0

C=C[C@]1(N)CC[C@H]2CCO[C@H]2CC1

bond	length (Å)
C1=C2	1.331
C2-C3	1.514
C3-N4	1.460
C3-C5	1.537
C5-C6	1.527
C6-C7	1.523
C7-C8	1.537
C8-C9	1.517
C9-O10	1.416
O10-C11	1.428
C11-C12	1.513
C12-C13	1.527
C13-C3	1.537
C11-C7	1.554

angle	value (degrees)
C1-C2-C3	126.3
C2-C3-N4	114.2
C2-C3-C5	107.0
C2-C3-C13	106.9
N4-C3-C5	107.7
N4-C3-C13	107.9
C5-C3-C13	113.3
C3-C5-C6	116.3
C5-C6-C7	114.6
C6-C7-C8	112.4
C6-C7-C11	116.5
C8-C7-C11	103.1
C7-C8-C9	102.6
C8-C9-O10	103.8
Back to the article.
Stay on top of Bristol Bay happenings at www.SaveBristolBay.org.